Transforming Your Weaknesses Into Success Stories
You're now listening to Hack & Grow Rich with Shaahin Cheyene and his co-host Bart Baggett. People are afraid of success. People are afraid of failure and sometimes with good reason. It doesn't mean that you are tied to that fate. I know you're in the business of coaching and success coaching and hypnosis. It doesn't mean that anybody's tied to that faith but until they realize how bad they suck, they're never going to get better.
Everything Is Possible Once The Attitude Is Right
You're now listening to Hack & Grow Rich with Shaahin Cheyenne and his co-host Bart Baggett. You know, when people look at you and they look at successes, they think oh, the road to success is easy and or it's not riddled with challenges or obstacles. And that's all it's riddled with and so much self-doubt. You brought it up at a perfect time so much self-doubt in the impossible all you heard was possible, but you took that on as a challenge whatever lit that fire under your butt to say, yeah I'll show them and a lot of great successes that I've had on the show were challenged that they couldn't do it, and they wanted to just show the world you're wrong, I'm right. I can do it. But you give such hope to any entrepreneur willing to hustle.
Developing Perspective For Life Through Difficult Times
started as an adolescent in Iran at five. I was born in Iran. We moved to Los Angeles eventually as refugees. We were political refugees when we moved here and solidly poor here. In Iran, we were well to do. Here, we were poor and we managed somehow to buy a house in an up-and-coming neighborhood an Enclave of Los Angeles called Pacific Palisades, which at the time was more hippie than up-and-coming. And my folks managed to buy a house that was an absolute disaster of a house in those days. And pretty soon around us, I saw huge houses going up. I saw great wealth coming in. It was the Reaganomics era trickle-down economics wall street wealth. Hollywood was at an all-time high. All this money was coming in but I was still the poor son of a dry cleaner. The kids growing up around me their folks had Mercedes Benzes. They would go out to restaurants.
Are You A Lion Or A Gazelle In Business?
But the fact is you have to use every tool in your arsenal and you have to find out what tools the competition isn't using and you have to jump on it. Like I don't know, but you gotta jump on it like it was a gazelle and you're a lion in savannah.
Shut Out The Shit – On Your Rails Toward Success
You've gotta have swiftness. You have to have efficiency. You have to be able to be okay with confrontation. You have to be okay having thick skin. You have to be okay in your case having trolls. Some people are going to hate you. Some people are not going to like you. It doesn't matter. You have to be on rails moving towards the destination and the best way to do that is as you've very well discovered my friend is by not taking it seriously.
Getting Into The Flow, Creating Your Own Luck
Life is about luck but it's not what you think. Luck can be created and it's about being in the flow. Uh, a great author uh Chikset Mihai who recently passed away just a few days ago wrote the great book Flow and he talks about the amazing synchronicities that could potentially happen when you're in the flow. I've been lucky my whole life, but I believe that I have created my luck.
Make Synchronicity Your Lifestyle (Law Of Attraction)
When you are in a flow state like Stephen Cutler talks about in his book The Art of the Impossible or The Rise of Superman. If you can get yourself into this optimal performance state, into this optimal state where you are in the flow, opportunities start coming to you. You find yourself becoming more in sync with things that are going on around you and that's called synchronicity. You want something and the person who can provide that thing to you appears sitting next to you on a park bench or he's the guy at a restaurant that you don't drop something and you pick it up and you're there. It's the way the world works. I don't know why it works that way. Some people say oh the art of it the law of attraction, the art of manifestation all that is. I'll tell you what it is. It's hard work. No substitute for it. No hack for hard work.
Finding Black Belt Mentors To Coach You To Success
Do not work in a vacuum. What I mean by that is that there are people out there in the world, who have done what you want to do and you can find these people and incentivize them to work with you. Incentivize them to help you, to coach you, to train you, to get what they want. I think your podcast is about fitness yeah? So if you want to become fit, very interesting. So I train Brazilian jiu-jitsu. I'm a student beginner um but I've been training for some years now and my philosophy with martial arts and I've done martial arts for a lot of years is if you want to learn, you find somebody who's at a much higher level and is where you want to be and once you learn how that person got where they are, ask them to mentor you. Ask them to coach you and get at that level with them. Train at their level.
Broad Stroked Or Specialist? – What’s Your Game?
People who do impossible things and leaders are generally broad-stroke guys, and I mean by that part is that they don't tend to get overwhelmed by the details. The people who are generally not hugely successful are far more concerned about the specialization and the this and the that and the little details of things, which is why rocket scientists aren't the wealthiest people in the world.
When Sum Total Of Successes Is Greater Than Failures, You Are Successful
The only hack that works is hard work. The only hack that works is getting out there and failing. Seeking failure and getting out there and making a mess of things so that you learn and then slowly picking yourself up dusting yourself off and doing it a little better each time until you no longer fail and then what you have to do is you have to perfect it. You have to make sure that the total size of your successes outweighs the size of your failures and then you're okay and then you're winning in life.
What Doesn’t Kill You In Business Makes You Stronger
Buddy look, you can take your shots, call yourself a victim and fall into that victim mentality or you can reach down, grab your balls, get up and fight. You can do that. You can do that. You have a set of balls for a reason, so you can get up and you can fight. You can swing. You might get knocked down again and I did over and over again until one day I didn't anymore but you learn. You become tougher. What doesn't kill you, makes you stronger and it's that grit, that resilience, that ability to create this thick skin that makes you invincible. It's what made our ancestors invincible.
Trickle Up Economics Explained
So now you're going to go buy $1,000 worth of product from distributor A This MLM. And for those of you guys who don't know, it's multi-level marketing effectively. And I hope I'm not offending anybody involved in multi-level marketing, but many people do believe that it is very similar to a Ponzi scheme. Because the people at the top of the pyramid, make money, every time product is sold down the line.
Strategic Valuation Of Your Brand
The piece is interrupted here by a table of results:
=====
## Relaxed crystal structures (calculated, from a machine-learned potential, ±3 kJ/mol per atom)

MgMo3WTe4Se2S2
Space group P1 (No. 1), 13 atoms in the conventional cell
Cell: a = 3.364 Å, b = 3.364 Å, c = 38.953 Å, α = 88.82 °, β = 88.25 °, γ = 60.00 °
Mg ×1 at 0.0222 0.5291 0.5507
Te ×1 at 0.4282 0.8803 0.3252
Te ×1 at 0.9596 0.5189 0.7258
Te ×1 at 0.4580 0.8883 0.2293
Te ×1 at 0.9894 0.5268 0.6303
Mo ×1 at 0.4934 0.9007 0.1033
Mo ×1 at 0.3947 0.8693 0.4447
Mo ×1 at 0.6412 0.1895 0.6780
W ×1 at 0.1098 0.5510 0.2772
Se ×1 at 0.1732 0.5709 0.0613
Se ×1 at 0.1470 0.5639 0.1454
S ×1 at 0.0732 0.5391 0.4066
S ×1 at 0.0494 0.5328 0.4829
Volume 381.6 Å³ per formula unit, formation energy -534 kJ/mol

MgMoW3Te2Se4S2
Space group Cm (No. 8), 26 atoms in the conventional cell
Cell: a = 5.715 Å, b = 3.299 Å, c = 39.870 Å, β = 92.75 °
Mg ×2 at 0.5820 0.5000 0.6168
Te ×2 at 0.5288 0.0000 0.9505
Te ×2 at 0.4971 0.0000 0.8558
Mo ×2 at 0.6797 0.5000 0.9032
W ×2 at 0.7134 0.0000 0.5103
W ×2 at 0.4532 0.0000 0.7313
W ×2 at 0.4975 0.5000 0.3532
Se ×2 at 0.6058 0.5000 0.6895
Se ×2 at 0.6503 0.0000 0.3115
Se ×2 at 0.6339 0.5000 0.7732
Se ×2 at 0.6782 0.0000 0.3950
S ×2 at 0.5595 0.5000 0.5484
S ×2 at 0.5340 0.5000 0.4723
Volume 375.5 Å³ per formula unit, formation energy -631 kJ/mol

MgMo2W2Te4Se2S2
Space group P1 (No. 1), 13 atoms in the conventional cell
Cell: a = 3.367 Å, b = 3.367 Å, c = 39.497 Å, α = 87.66 °, β = 87.62 °, γ = 60.00 °
Mg ×1 at 0.8447 0.6233 0.6175
Te ×1 at 0.2742 0.0625 0.3008
Te ×1 at 0.3918 0.1884 0.9513
Te ×1 at 0.4230 0.2179 0.8572
Te ×1 at 0.2432 0.0328 0.3953
Mo ×1 at 0.7407 0.5365 0.9043
Mo ×1 at 0.2094 0.9917 0.5131
W ×1 at 0.4726 0.2534 0.7324
W ×1 at 0.9254 0.7143 0.3480
Se ×1 at 0.8197 0.5998 0.6908
Se ×1 at 0.7922 0.5737 0.7740
S ×1 at 0.8638 0.6465 0.5508
S ×1 at 0.8884 0.6702 0.4755
Volume 387.3 Å³ per formula unit, formation energy -494 kJ/mol

MgMo3WTe4Se2S2
Space group P1 (No. 1), 13 atoms in the conventional cell
Cell: a = 3.352 Å, b = 3.352 Å, c = 39.666 Å, α = 88.24 °, β = 88.94 °, γ = 60.00 °
Mg ×1 at 0.4616 0.9844 0.4504
Te ×1 at 0.1229 0.5712 0.6749
Te ×1 at 0.4719 0.0408 0.2783
Te ×1 at 0.1183 0.5393 0.7690
Te ×1 at 0.4671 0.0090 0.3724
Mo ×1 at 0.1114 0.4976 0.8926
Mo ×1 at 0.4539 0.8885 0.7219
Mo ×1 at 0.8028 0.3582 0.3254
W ×1 at 0.1244 0.6145 0.5564
Se ×1 at 0.4426 0.8168 0.9339
Se ×1 at 0.4468 0.8449 0.8512
S ×1 at 0.4558 0.9351 0.5941
S ×1 at 0.4596 0.9606 0.5186
Volume 385.9 Å³ per formula unit, formation energy -563 kJ/mol

MgMo2W2Te4Se2S2
Space group P1 (No. 1), 13 atoms in the conventional cell
Cell: a = 3.364 Å, b = 3.363 Å, c = 38.798 Å, α = 90.76 °, β = 91.09 °, γ = 120.00 °
Mg ×1 at 0.4430 0.2285 0.7958
Te ×1 at 0.2569 0.0642 0.3070
Te ×1 at 0.5170 0.2972 0.9719
Te ×1 at 0.4793 0.2637 0.8759
Te ×1 at 0.2947 0.0977 0.4032
Mo ×1 at 0.1648 0.6138 0.9239
Mo ×1 at 0.7347 0.8554 0.6894
W ×1 at 0.3437 0.1376 0.5302
W ×1 at 0.6091 0.7476 0.3550
Se ×1 at 0.6936 0.8190 0.5726
Se ×1 at 0.6604 0.7895 0.4879
S ×1 at 0.3863 0.1753 0.6510
S ×1 at 0.4165 0.2021 0.7277
Volume 379.9 Å³ per formula unit, formation energy -494 kJ/mol

MgMo2WTe2Se2S2
Space group Cm (No. 8), 20 atoms in the conventional cell
Cell: a = 5.753 Å, b = 3.322 Å, c = 33.140 Å, β = 94.13 °
Mg ×2 at 0.7264 0.0000 0.2285
Te ×2 at 0.1770 0.0000 0.5123
Te ×2 at 0.2243 0.0000 0.6262
Mo ×2 at 0.8408 0.5000 0.1031
Mo ×2 at 0.1155 0.0000 0.3639
W ×2 at 0.8673 0.0000 0.5693
Se ×2 at 0.8029 0.0000 0.4139
Se ×2 at 0.7614 0.0000 0.3139
=====
So I was looking through these and so there's a lot of brokers around the country you get on their email list and I'm just like which one of these can we take on amazon because most of these are crap businesses that I wouldn't want to own. I'm sorry that they built them for 20 years and they're going to go down the tubes but it's good because I was able to look at the earnings, look at the language, start understanding how people buy and sell businesses and that's not an area that I was familiar with more than three years ago. So that's something very interesting which helps you understand you're building an asset whether it's a house or whether it's a product and you make it sell that asset and walk away That to me is exciting about the amazon platform.
Build 3rd Party Social Footprint For Your Brand
So whatever service business you're in or product business those reviews show up and they're probably not on your platform. I have hundreds of reviews on Shaheen, on my computer but they're not necessarily on amazon, on google maps, or each website because I don't own all those platforms. I have to go dig them up, put them in a graphic, put a photograph on them, put them in an email like we're talking about 20 years worth of reviews.
Who Bends First?
So learning the subtleties and nuances and the cultural differences wherever you're at is super important. Similarly, you know if you're going to be negotiating with gangbangers there's a culture there. If you're going to be negotiating with corporate business people, there's a culture there.
Prepare, Act, Watch And Adapt…
And if you are equipped to move with that change you will do well but if you are not then the world will pass you by. So you have to be ready and willing to move with the changes, move with the flow you know. I am a student of Brazilian Jiu-Jitsu. So I've been taking Brazilian Jiu-Jitsu for almost five years now and it's one of the interesting things when you get on the map. It's a grappling art Brazilian Jiu-Jitsu for anybody who hasn't heard of it. Once you get on the map you might have a plan. Okay, I'm going to do this, I'm going to get the guy in this position, I'm going to do that but your opponent might be doing something completely different. You have no control over what the opponent's going to do and that changes the entire game.
Believe And Prepare To Get The Job Done…
Are you planning on going out there and making it be like a casino like hey, I'm gonna throw you know chips on these numbers, and if it hits my number's great, if not then I guess this wasn't meant for me, or are you gonna go out there and no matter what it takes, get that win? You're going to make that nail go through that piece of wood. If you're going to use a hammer, a sledgehammer, a shotgun, your wrist whatever it is, don't use your wrist but a rock whatever it is that nail is going to go through.
Are You A Leader Or A Micro Manager?
People who do impossible things, people that are leaders are generally broad-stroke guys and what I mean by that part is that they don't tend to get overwhelmed by the details. The people who are generally not hugely successful are far more concerned about the specialization and the this and the that and the little details of things which is the reason why rocket scientists aren't the wealthiest people in the world.
Understanding Natural Intelligence To Your Advantage
Is don't be an idiot. Don't go jump out of a window and be like I see I'm ben. Because gravity will win. There are certain natural laws that you can never go against and come out better for but intelligently there are little things that you can do.
Self Realization Of Strengths And Weaknesses = Right Energy
But rather that they've known themselves they understand themselves that they understand their strengths and they understand their weaknesses and they've come to a place of reconciliation with who they are no. They know that purity rubs off on a person. Yeah, people like if you meet somebody like that you just can't help but want to help.